RHRC Quarterly Meeting Minutes - 1/24/2011

Rancho Heights Road and Management Committee
Quarterly Meeting Minutes 
Date: January 24, 2011
Time: 6:30 p.m.
Location: Temecula Community Center / Pujol Street / Old Town Temecula
Meeting facilitated by Secretary; J. Geller in the absence of Chairman; D. Eaton
Committee Members in Attendance; J. Geller, M. Williams, C. Hill, J. Szepkouski
Property-Owners in Attendance: J. Driscoll, R. & C. Steffey,  J. Rising, G. Tellier, P. Burke, P. Bulfinch, E. Dunnick, R. and V. Barbanell, Mr. And Mrs. Haskell
Call to Order: Secretary Geller
Agenda Items submitted by property-owners: 
G.Tellier: Recovery of Legal Costs  /  Taufer lawsuit
Maintenance of Unpaved Road  /  Rancho Heights Road 
J. Rising: Road Assessments / Funding   
Legal Costs / Property-owner input
R. Barbanell: Numerous suggestions detailed below...
Key points made in discussion: 
G. Tellier
Q:  How can we prevent all our funds being used for legal fees?  And what is the status of recovering legal expenses in the Taufer lawsuit?  What is the status of maintaining the end of Rancho Heights Road where Mr. Bulfinch has filed suit claiming negligence against the Committee?
A: Points emphasized by the Committee members:
We have limited ability to control being sued for the decisions we have to make regarding maintenance.  Assessment funds are generally directed to those points in our road system where use is heaviest and where the most property owners can benefit from the funds spent. At the end of Rancho Heights Road,  where the legal dispute is focused,  there are no legal residences established and it is an area where road assessments continue to be unpaid for many years.  The status of recovering legal fees in the Taufer lawsuit is that a Court hearing devoted to this topic is scheduled for April.   The judge will hopefully make his ruling at this hearing.  
J. Rising:
...We need community participation, collective brain power.  We need folks to be available for dialogue.  The burden of managing this community shouldn’t be solely upon the 5 Committee members….The Committee should mitigate risks by informing community of key decisions…I just ask that you inform me.
Many of us acknowledge that our community is under-funded and assessments need to be increased but prior to this happening people want know they have input and control of how funds are spent.  We don't want additional assessments all to go towards legal fees.  We want the additional funding to go directly to the roads.
R. Barbanell:The following subjects of interest are proposed for consideration.
  1. The Annual RH Road Report ought to be specific with regard to the status of all the roads in RH, including those added to Exhibit A of the RH Agreement. The report should contain recommendations necessary to maintain the entire road system including, but not limited to, alternative strategies, details and costs of same, for the community to reasonably vote upon and approve. 

  2. A number of us agree that it might be desirable to increase road repair fees...but we also feel that if this increase were approved, community involvement and accountability should be closely linked to how additional funds are to be spent.

  3. Re: Use the Rancho Heights website to facilitate inter-community communication between individual landowners.  We would like to explore ways in which the community could communicate with each other in an effective, efficient and timely manner...We understand certain community members have expressed that other members may not want this contact information disseminated.  Means to protect privacy can be established and still facilitate total inter-community communication....those wanting privacy would retain such by opting out of community access to certain information of their choice.  After property-owners decided whether or not to publish their contact information, the mailing list would be made available to other property-owners.

  4. Regarding meeting minutes, Doug Eaton proposed at the October Annual Meeting that Robert's Rules of Order be the basis or how our community should conduct its meetings and general organizational responsibilities.  We agree with his recommendations.  a.) For example, there needs to be a process whereby those who disagree with published meeting minutes have the opportunity to dissent and offer such alternative renditions of facts or opinions they feel may be incorrect. 

Mr. Barbanell further emphasized his belief that in order to foster community participation, we need to do a better job of distributing information regarding our meetings and proposed a physical mailing be conducted to improve attendance and involvement at our next meeting. 
Phil Burke:
Property owner Phil Burke volunteered to lead an exercise to identify a topic which those in attendance considered to be a priority for the community.  It was agreed that the subject voted upon would serve as the focal point of the next meeting scheduled on Friday, April 22nd.  This process is intended to provide an achievable goal and a tangible outcome for the next meeting.
The topics brain-stormed by those in attendance were as follows;
1. Create a Road Report, containing specifics and a criteria regarding how collected monies are to be spent.
2. Form a budget for expenditures.
3. Create a meeting environment in which people want to participate.
4. Hold group discussions on merit of alternative minutes from Annual Meeting Minutes. 
5. Create an Opt-In community-wide communication program
6. How can we change our ability to vote on things?
7. Create a process to find a way for Community to vote on legal issues
Result: A vote was taken on which (1) topic we would focus on in the next meeting and #6 above won.  The action item was for everyone to come prepared with ideas on how the Road Agreement could be amended to improve our ability to complete votes on matters of interest to the community.
Open Discussion:
Everett Dunnick:
-discussed his feeling and frustration that there needs to be a better and more fair treatment of all who pay fees.  He expressed that he wants to see more accountability across the board.
John Driscoll:
...I still don’t know what the problem is.  I've attended quite a few meetings and each meeting seems to get smaller.  I think we do need to have advisory committees and tap into what more people in the community have to offer.  We need to work on something together, two from one side, two from the other and
accomplish things in a meaningful way.
Discussion resulted in those in attendance agreeing that in order to assure that all property owners know of the next meeting, there should be a direct mail notice sent to all property-owners in addition to providing notice by email and website.
P. Burke and R. Barbanell kindly offered to pay for the mailing rather than have the community burdened with this addition expense.  While that offer was appreciated, the Committee decided it is more appropriate for the mailing to be paid for with general community funds. 
There was wide-spread discussion regarding how frustrating it is to have to try and get an issue voted on, be it in a timely manner or at all.  Some expressed that having open-ended time frames for voting is not the best way to manage the process.
Action Items:
Publicize meeting to be held on April 22nd  at Temecula Community Center at 6:30 p.m.
Provide owners with direct mail notification in addition to customary email and website
notification.  Meeting will be focused on specific topic with discussion facilitated by Phil Burke. 
Adjournment: 8:30 p.m.
Date Minutes Meeting Held: 
Monday, January 24, 2011

Starting at the line with "4.0200 -0.4336", write out the rest of the lines further on.

# Geometry, calculated (isolated molecules, Å, at the energy minimum)

## COCOC(=O)[C@H]1[C@@H](O)SC[C@@H]1[N+](=O)[O-], C7H11NO6S

26
COCOC(=O)[C@H]1[C@@H](O)SC[C@@H]1[N+](=O)[O-] C7H11NO6S
H -0.5040 1.6804 0.4100
O 0.1870 -0.1805 -1.2286
H -0.9376 0.6582 3.2386
H -2.0648 -1.4225 -3.1681
H -1.8973 -3.1013 -2.6053
O -1.6556 -1.1310 1.1969
H -0.1993 -0.0881 -3.1908
H -1.8979 -1.7714 -1.4290
C 1.1519 -0.4649 -0.3356
H -1.1497 2.3161 2.6315
C 0.8140 0.0823 1.0351
H 2.8080 0.5360 1.7840
H 0.7697 -0.7679 1.7159
H 1.3951 -0.8346 -2.7739
C -0.4723 0.8808 1.1413
S 1.1842 1.7791 3.0376
O -0.1779 -2.0429 -2.5714
C 0.3394 -0.7727 -2.5346
H 2.6523 2.6867 0.8159
N -1.6880 0.0463 0.8728
C 1.8833 1.0480 1.5232
O -2.6445 0.6145 0.3743
O 2.0842 1.9853 0.4900
O 2.1546 -1.0794 -0.5672
C -1.5925 -2.0753 -2.4300
C -0.5423 1.4187 2.5674

Rotational constants (GHz): 0.866, 0.409, 0.312

## COCOC(=O)[C@@H]1[C@@H](O)SC[C@H]1[N+](=O)[O-], C7H11NO6S

26
COCOC(=O)[C@@H]1[C@@H](O)SC[C@H]1[N+](=O)[O-] C7H11NO6S
O -2.9394 -1.0580 2.7893
H -1.6926 1.2855 0.2348
N -2.8920 -0.4406 1.7415
O 2.2266 -0.0541 -2.3950
C -1.0553 0.4028 0.3030
H -0.6490 -2.5585 0.3640
C 3.2740 0.3532 -1.5281
O 0.5069 1.0941 -1.3220
S 0.6302 -1.0579 1.7328
O -0.7213 -0.7386 -1.7907
H 0.8082 1.2289 1.0864
H -0.2763 0.8707 3.3094
C -0.0204 0.5987 1.4055
C -0.4181 0.1574 -1.0501
C -0.9003 -1.8981 1.1894
H 3.7180 1.2895 -1.8749
C 1.2453 0.8950 -2.5443
O -3.6472 0.4594 1.4172
H -2.4569 -1.1808 -0.1400
H -1.3322 -2.4641 2.0070
H 4.0200 -0.4336 -1.5515
O -0.7037 1.1662 2.5020
H 0.5697 0.5508 -3.3194
H 1.6539 1.8834 -2.7573
H 2.9130 0.4774 -0.5070
C -1.8609 -0.8288 0.6981

Rotational constants (GHz): 1.038, 0.350, 0.319

## O=C(O)N(Br)[C@H]1CO1, C3H4BrNO3

12
O=C(O)N(Br)[C@H]1CO1 C3H4BrNO3
C 0.0028 -0.4389 1.7904
H 0.1160 0.0795 2.7324
H 1.6037 0.7109 0.7644
H -0.9658 -0.8658 1.5745
N 0.3478 -0.2688 -0.6496
C 0.8515 -0.0637 0.6711
Br 1.6168 -0.8930 -1.8483
O -0.9167 0.3802 -2.4041
H -1.6897 0.9257 -2.5876
O -1.3847 1.1734 -0.3483
C -0.7044 0.5027 -1.0859
O 1.1226 -1.2422 1.3910

Rotational constants (GHz): 1.782, 1.323, 0.786

## CN(Cc1ccncc1)C(=O)CS(C)(=O)=O, C10H14N2O3S

30
CN(Cc1ccncc1)C(=O)CS(C)(=O)=O C10H14N2O3S
H 2.5897 1.1906 1.3012
H 2.8299 -0.5101 1.7476
C 0.7525 1.1352 -1.2827
C 0.7474 1.1367 -2.6756
C 2.1082 0.3070 1.7184
H -2.2893 -0.3564 1.1159
C -1.3879 -0.6998 0.6147
H -1.3489 -0.2739 -0.3864
H 0.3506 2.3072 -4.4299
O -2.7107 -2.6436 -0.4878
O -0.3358 -0.4252 2.7179
H 2.2406 -0.2729 -0.6966
C 0.3640 2.3018 -0.6379
H -2.8799 -2.7261 2.2712
C -0.1986 -0.3797 1.5027
N -0.0052 3.4184 -2.7370
C 1.1735 -0.1102 -0.5378
H 1.0288 0.2523 -3.2322
O -0.2832 -2.9550 -0.0751
H -1.9474 -4.1828 1.8190
C -0.0002 3.4057 -1.4044
C -1.9145 -3.1031 1.9471
H -1.1275 -2.8088 2.6349
S -1.5628 -2.4564 0.3474
H -0.3042 4.3243 -0.9194
H 0.3371 2.3595 0.4416
N 0.9650 -0.0498 0.8965
C 0.3655 2.2885 -3.3481
H 1.7642 0.5138 2.7254
H 0.6790 -0.9874 -0.9507

Rotational constants (GHz): 0.806, 0.295, 0.253

## CO[C@H]1CC[C@@H](Oc2ccccc2C(N)=O)[C@H]1C, C14H19NO3

37
CO[C@H]1CC[C@@H](Oc2ccccc2C(N)=O)[C@H]1C C14H19NO3
H 0.9441 -5.3264 1.2071
H -0.4994 4.1631 1.1651
C 0.3468 0.1428 -1.4229
C 1.6940 2.0897 -0.7312
C 0.2036 2.4319 -0.6993
O -0.3798 2.1840 0.5717
H -2.2336 0.6281 -2.4692
H -0.0314 1.7835 -2.6858
C -1.5896 -1.5773 2.0374
C -1.9053 1.3614 -1.7329
C -0.5762 -2.2813 1.1737
H 0.3361 -0.5112 -2.2969
H -1.1439 0.3151 1.2936
H 2.4899 0.3401 -1.7790
H 2.2000 2.3743 0.1889
H 0.0081 3.4728 -0.9803
H -0.7471 -3.9673 2.4390

H 4.0200 -0.4336 -1.5515
O -0.7037 1.1662 2.5020
H 0.5697 0.5508 -3.3194
H 1.6539 1.8834 -2.7573
H 2.9130 0.4774 -0.5070
C -1.8609 -0.8288 0.6981

Rotational constants (GHz): 1.038, 0.350, 0.319

## O=C(O)N(Br)[C@H]1CO1, C3H4BrNO3

12
O=C(O)N(Br)[C@H]1CO1 C3H4BrNO3
C 0.0028 -0.4389 1.7904
H 0.1160 0.0795 2.7324
H 1.6037 0.7109 0.7644
H -0.9658 -0.8658 1.5745
N 0.3478 -0.2688 -0.6496
C 0.8515 -0.0637 0.6711
Br 1.6168 -0.8930 -1.8483
O -0.9167 0.3802 -2.4041
H -1.6897 0.9257 -2.5876
O -1.3847 1.1734 -0.3483
C -0.7044 0.5027 -1.0859
O 1.1226 -1.2422 1.3910

Rotational constants (GHz): 1.782, 1.323, 0.786

## CN(Cc1ccncc1)C(=O)CS(C)(=O)=O, C10H14N2O3S

30
CN(Cc1ccncc1)C(=O)CS(C)(=O)=O C10H14N2O3S
H 2.5897 1.1906 1.3012
H 2.8299 -0.5101 1.7476
C 0.7525 1.1352 -1.2827
C 0.7474 1.1367 -2.6756
C 2.1082 0.3070 1.7184
H -2.2893 -0.3564 1.1159
C -1.3879 -0.6998 0.6147
H -1.3489 -0.2739 -0.3864
H 0.3506 2.3072 -4.4299
O -2.7107 -2.6436 -0.4878
O -0.3358 -0.4252 2.7179
H 2.2406 -0.2729 -0.6966
C 0.3640 2.3018 -0.6379
H -2.8799 -2.7261 2.2712
C -0.1986 -0.3797 1.5027
N -0.0052 3.4184 -2.7370
C 1.1735 -0.1102 -0.5378
H 1.0288 0.2523 -3.2322
O -0.2832 -2.9550 -0.0751
H -1.9474 -4.1828 1.8190
C -0.0002 3.4057 -1.4044
C -1.9145 -3.1031 1.9471
H -1.1275 -2.8088 2.6349
S -1.5628 -2.4564 0.3474
H -0.3042 4.3243 -0.9194
H 0.3371 2.3595 0.4416
N 0.9650 -0.0498 0.8965
C 0.3655 2.2885 -3.3481
H 1.7642 0.5138 2.7254
H 0.6790 -0.9874 -0.9507

Rotational constants (GHz): 0.806, 0.295, 0.253

## CO[C@H]1CC[C@@H](Oc2ccccc2C(N)=O)[C@H]1C, C14H19NO3

37
CO[C@H]1CC[C@@H](Oc2ccccc2C(N)=O)[C@H]1C C14H19NO3
H 0.9441 -5.3264 1.2071
H -0.4994 4.1631 1.1651
C 0.3468 0.1428 -1.4229
C 1.6940 2.0897 -0.7312
C 0.2036 2.4319 -0.6993
O -0.3798 2.1840 0.5717
H -2.2336 0.6281 -2.4692
H -0.0314 1.7835 -2.6858
C -1.5896 -1.5773 2.0374
C -1.9053 1.3614 -1.7329
C -0.5762 -2.2813 1.1737
H 0.3361 -0.5112 -2.2969
H -1.1439 0.3151 1.2936
H 2.4899 0.3401 -1.7790
H 2.2000 2.3743 0.1889
H 0.0081 3.4728 -0.9803
H -0.7471 -3.9673 2.4390